Starting at the line with "### Yb3Dy", write out the rest of the lines below.

# Relaxed crystal structures (calculated, ±0.05 eV per atom)

### DyYZn2
Space group Fm-3m (No. 225), 16 atoms in the conventional cell
Cell: a = 7.099 Å
Dy ×4 at 0.5000 0.5000 0.5000; neighbours 8 Zn at 3.07 Å, 6 Y at 3.55 Å
Y ×4 at 0.5000 0.0000 0.5000; neighbours 8 Zn at 3.07 Å, 6 Dy at 3.55 Å
Zn ×8 at 0.2500 0.2500 0.2500; neighbours 4 Y at 3.07 Å, 4 Dy at 3.07 Å
Volume 89.5 Å³ per formula unit, formation energy -1.44 eV per formula unit

---

### YbDy3
Space group I4/mmm (No. 139), 8 atoms in the conventional cell
Cell: a = 4.990 Å, c = 9.989 Å
Yb ×2 at 0.5000 0.5000 0.5000; neighbours 12 Dy at 3.53 Å
Dy ×4 at 0.5000 0.0000 0.7500; neighbours 8 Dy at 3.53 Å, 4 Yb at 3.53 Å
Dy ×2 at 0.0000 0.0000 0.5000; neighbours 4 Yb at 3.53 Å, 8 Dy at 3.53 Å
Volume 124.4 Å³ per formula unit, formation energy 0.29 eV per formula unit

---

### Yb3Dy
Space group P6_3/mmc (No. 194), 8 atoms in the conventional cell
Cell: a = 7.352 Å, c = 5.966 Å
Yb ×6 at 0.3383 0.1692 0.7500; neighbours 8 Yb at 3.62–3.73 Å, 4 Dy at 3.64–3.68 Å
Dy ×2 at 0.6667 0.3333 0.2500; neighbours 12 Yb at 3.64–3.68 Å
Volume 139.7 Å³ per formula unit, formation energy 0.32 eV per formula unit

---

### DyZn2
Space group Imma (No. 74), 12 atoms in the conventional cell
Cell: a = 4.456 Å, b = 7.056 Å, c = 7.558 Å
Dy ×4 at 0.5000 0.2500 0.0307; neighbours 12 Zn at 3.05–3.21 Å, 8 Dy at 3.56–4.79 Å
Zn ×8 at 0.5000 0.4563 0.6657; neighbours 4 Zn at 2.57–2.91 Å, 6 Dy at 3.05–3.21 Å
Volume 59.4 Å³ per formula unit, formation energy -1.19 eV per formula unit

# Relaxed crystal structures (±1.2 kcal/mol per atom)

### DyZn3
Space group Pnma (No. 62), 16 atoms in the conventional cell
Cell: a = 6.652 Å, b = 4.363 Å, c = 10.038 Å
Dy ×4 at 0.2776 0.2500 0.1607; neighbours 15 Zn at 2.97–3.88 Å, 4 Dy at 3.78–4.36 Å
Zn ×4 at 0.5383 0.2500 0.6057; neighbours 5 Zn at 2.57–2.78 Å, 5 Dy at 3.08–3.43 Å
Zn ×4 at 0.2794 0.7500 0.9556; neighbours 6 Zn at 2.58–2.78 Å, 5 Dy at 2.98–3.88 Å
Zn ×4 at 0.5809 0.7500 0.1469; neighbours 5 Zn at 2.57–2.78 Å, 5 Dy at 2.97–3.23 Å
Volume 72.8 Å³ per formula unit, formation energy -33 kcal/mol

### Dy3Zr
Space group I4/mmm (No. 139), 8 atoms in the conventional cell
Cell: a = 4.825 Å, c = 9.622 Å
Dy ×4 at 0.0000 0.5000 0.2500; neighbours 8 Dy at 3.41 Å, 4 Zr at 3.41 Å
Dy ×2 at 0.0000 0.0000 0.5000; neighbours 8 Dy at 3.41 Å, 4 Zr at 3.41 Å
Zr ×2 at 0.0000 0.0000 0.0000; neighbours 12 Dy at 3.41 Å
Volume 112.0 Å³ per formula unit, formation energy 10 kcal/mol
Same arrangement of atoms: NaHo3, Tb3Eu, KYb3, MgTl3

### Er
Space group P6_3/mmc (No. 194), 4 atoms in the conventional cell
Cell: a = 3.494 Å, c = 11.274 Å
Er ×2 at 0.0000 0.0000 0.0000; neighbours 12 Er at 3.47–3.49 Å
Er ×2 at 0.3333 0.6667 0.2500; neighbours 12 Er at 3.47–3.49 Å
Volume 29.8 Å³ per formula unit, formation energy 0 kcal/mol
Same arrangement of atoms: Cu, Nd, Tm, Pb

### Er
Space group P6_3/mmc (No. 194), 2 atoms in the conventional cell
Cell: a = 3.522 Å, c = 5.584 Å
Er ×2 at 0.3333 0.6667 0.2500; neighbours 12 Er at 3.45–3.52 Å
Volume 30.0 Å³ per formula unit, formation energy 0 kcal/mol
Same arrangement of atoms: Gd, Cs, K, Mg

### Er
Space group Fm-3m (No. 225), 4 atoms in the conventional cell
Cell: a = 4.918 Å
Er ×4 at 0.0000 0.0000 0.0000; neighbours 12 Er at 3.48 Å
Volume 29.7 Å³ per formula unit, formation energy 1 kcal/mol
Same arrangement of atoms: Co, Y, Ba, Rh

### Er
Space group R-3m (No. 166), 9 atoms in the conventional cell
Cell: a = 3.505 Å, c = 25.283 Å

### Yb3Dy
Space group P6_3/mmc (No. 194), 8 atoms in the conventional cell
Cell: a = 7.352 Å, c = 5.966 Å
Yb ×6 at 0.3383 0.1692 0.7500; neighbours 8 Yb at 3.62–3.73 Å, 4 Dy at 3.64–3.68 Å
Dy ×2 at 0.6667 0.3333 0.2500; neighbours 12 Yb at 3.64–3.68 Å
Volume 139.7 Å³ per formula unit, formation energy 0.32 eV per formula unit

---

### DyZn2
Space group Imma (No. 74), 12 atoms in the conventional cell
Cell: a = 4.456 Å, b = 7.056 Å, c = 7.558 Å
Dy ×4 at 0.5000 0.2500 0.0307; neighbours 12 Zn at 3.05–3.21 Å, 8 Dy at 3.56–4.79 Å
Zn ×8 at 0.5000 0.4563 0.6657; neighbours 4 Zn at 2.57–2.91 Å, 6 Dy at 3.05–3.21 Å
Volume 59.4 Å³ per formula unit, formation energy -1.19 eV per formula unit

# Relaxed crystal structures (±1.2 kcal/mol per atom)

### DyZn3
Space group Pnma (No. 62), 16 atoms in the conventional cell
Cell: a = 6.652 Å, b = 4.363 Å, c = 10.038 Å
Dy ×4 at 0.2776 0.2500 0.1607; neighbours 15 Zn at 2.97–3.88 Å, 4 Dy at 3.78–4.36 Å
Zn ×4 at 0.5383 0.2500 0.6057; neighbours 5 Zn at 2.57–2.78 Å, 5 Dy at 3.08–3.43 Å
Zn ×4 at 0.2794 0.7500 0.9556; neighbours 6 Zn at 2.58–2.78 Å, 5 Dy at 2.98–3.88 Å
Zn ×4 at 0.5809 0.7500 0.1469; neighbours 5 Zn at 2.57–2.78 Å, 5 Dy at 2.97–3.23 Å
Volume 72.8 Å³ per formula unit, formation energy -33 kcal/mol

### Dy3Zr
Space group I4/mmm (No. 139), 8 atoms in the conventional cell
Cell: a = 4.825 Å, c = 9.622 Å
Dy ×4 at 0.0000 0.5000 0.2500; neighbours 8 Dy at 3.41 Å, 4 Zr at 3.41 Å
Dy ×2 at 0.0000 0.0000 0.5000; neighbours 8 Dy at 3.41 Å, 4 Zr at 3.41 Å
Zr ×2 at 0.0000 0.0000 0.0000; neighbours 12 Dy at 3.41 Å
Volume 112.0 Å³ per formula unit, formation energy 10 kcal/mol
Same arrangement of atoms: NaHo3, Tb3Eu, KYb3, MgTl3

### Er
Space group P6_3/mmc (No. 194), 4 atoms in the conventional cell
Cell: a = 3.494 Å, c = 11.274 Å
Er ×2 at 0.0000 0.0000 0.0000; neighbours 12 Er at 3.47–3.49 Å
Er ×2 at 0.3333 0.6667 0.2500; neighbours 12 Er at 3.47–3.49 Å
Volume 29.8 Å³ per formula unit, formation energy 0 kcal/mol
Same arrangement of atoms: Cu, Nd, Tm, Pb

### Er
Space group P6_3/mmc (No. 194), 2 atoms in the conventional cell
Cell: a = 3.522 Å, c = 5.584 Å
Er ×2 at 0.3333 0.6667 0.2500; neighbours 12 Er at 3.45–3.52 Å
Volume 30.0 Å³ per formula unit, formation energy 0 kcal/mol
Same arrangement of atoms: Gd, Cs, K, Mg

### Er
Space group Fm-3m (No. 225), 4 atoms in the conventional cell
Cell: a = 4.918 Å
Er ×4 at 0.0000 0.0000 0.0000; neighbours 12 Er at 3.48 Å
Volume 29.7 Å³ per formula unit, formation energy 1 kcal/mol
Same arrangement of atoms: Co, Y, Ba, Rh

### Er
Space group R-3m (No. 166), 9 atoms in the conventional cell
Cell: a = 3.505 Å, c = 25.283 Å